Data.
<<<
Tautomeric equilibria (calculated, isolated molecules, 298.15 K, ±0.03 eV)

tautomer A: tautomer B | ΔH (A to B) (eV) | ΔG (A to B) (eV)
C#CCN=C(O)c1cccc(C(C)(C)C)c1: C#CCNC(=O)c1cccc(C(C)(C)C)c1 | -0.549 | -0.577
C#CCN=C(O)c1cccc(C(C)=O)c1: C#CCNC(=O)c1cccc(C(C)=O)c1 | -0.532 | -0.567
C#CCNC(=O)c1cccc(C(=C)O)c1: C#CCNC(=O)c1cccc(C(C)=O)c1 | -0.529 | -0.546
C#CCN=C(O)c1cccc(C(=C)O)c1: C#CCNC(=O)c1cccc(C(C)=O)c1 | -1.079 | -1.130
C#CCN=C(O)c1cccc(C)c1: C#CCNC(=O)c1cccc(C)c1 | -0.550 | -0.579
>>>

Task.
Write out the material above again, unchanged.

Answer.
Tautomeric equilibria (calculated, isolated molecules, 298.15 K, ±0.03 eV)

tautomer A: tautomer B | ΔH (A to B) (eV) | ΔG (A to B) (eV)
C#CCN=C(O)c1cccc(C(C)(C)C)c1: C#CCNC(=O)c1cccc(C(C)(C)C)c1 | -0.549 | -0.577
C#CCN=C(O)c1cccc(C(C)=O)c1: C#CCNC(=O)c1cccc(C(C)=O)c1 | -0.532 | -0.567
C#CCNC(=O)c1cccc(C(=C)O)c1: C#CCNC(=O)c1cccc(C(C)=O)c1 | -0.529 | -0.546
C#CCN=C(O)c1cccc(C(=C)O)c1: C#CCNC(=O)c1cccc(C(C)=O)c1 | -1.079 | -1.130
C#CCN=C(O)c1cccc(C)c1: C#CCNC(=O)c1cccc(C)c1 | -0.550 | -0.579

I write from the point of view of a parent, a “lefty parent” as I call myself, which is intended to have a double meaning of sorts. I grew up in the context and values of a liberal Midwestern university town (Ann Arbor MI), but also being left-handed, I tend to think outside the box of a mostly right-handed world, including the liberal or progressive “left” conventional wisdom of that world. My mom and dad were more left-libertarians than actual liberals and I have come to find that I share that subtle but significantly different orientation.
I really feel more like an ex-parent now, because our kids are grown up (now 22 and 25) and they have been basically running their own lives (for at least the past four years) since they learned to drive and figured out how to make their own living. That said we are still a close family, and their mom and I love seeing them whenever they are available and sharing our now mostly separate lives. We are proud of them and they reciprocate by acknowledging the positive role we have played in their lives, but otherwise the relationships between us look more like peers (though from different generations) than mentors and mentored.
Today at age 56, I have now had a full quarter century of both the perspective of growing up while being parented, and the flip side of being a parent myself (maybe now more ex-parent) and watching our two kids through their own growing up process. And you can squeeze about eight years in the middle there when I was a young adult pretty much on my own, neither parented or parent. All three periods have had their ups and downs, successes and failures, triumphs and tragedies, the whole range. But all in all, things have worked out for the better and I count my blessings (including my own health and my partner’s, plus our two kids surviving their youth and now fully functional as adults).
All that life experience, combined with a midlife crisis of sorts, inspired me to start writing this blog, and as of November 25 it will be three years since I posted my first piece, “Welcome to Lefty Parent”. Looking at the over 300 pieces I’ve written and posted since then, though many of them are about education and schooling, there are really two other more fundamental topics that are of the most interest to me. The first is human development in all its aspects. The second is what I have come to see as a key part of that development, which is the historical transition of human society, at least in the most recent 5000 years of history, from hierarchies of control to circles of equals.
Obviously formal education in school is tied up in those two topics. But from the perspective of my life’s experiences (either as actor or witness), I would say that formal schooling has less to do with individual human development than many of us conventionally think, while at the same time more to do with the development of societal governance than most people think.
I anticipate that many of you reading that last sentence will disagree with my assessment, and maybe you should, because I am of course biased by my own experience. But my reasoning is that though we can learn things by witnessing others and listening to what they tell us, we truly develop as individual human beings when we freely take action ourselves, experiencing the success or failure of those freely chosen actions, and the range of consequences in the wake of those actions. When we are merely complying with what people who claim authority over us tell us to do, we are not engaged at the same level and have less “skin in the game” as they say. Our compliance, or perhaps our decision to passively or actively resist compliance, speaks more to our learning about the ground rules for how we relate in community with others.
Recalling my youth, I had an inkling who I was but had very little clarity, and woke up every morning longing to someday be comfortable in my own skin. Growing up in the 1960s, swimming in the retribalizing ocean of electronic media to a soundtrack of life-affirming popular music, at least I had the thoughtful voices of the Beatles, Simon & Garfunkel, the Supremes and so many others acknowledging my struggle somehow, reassuring me, and giving me encouragement to keep on keeping on. So with this Greek chorus of popular music accompanying the comedy of my life (definitely more comedy than tragedy in my case), I stumbled through my youth.
Despite some popular song lyrics to the contrary, I accepted to a large degree the conventional wisdom that we pre-adults were incapable of much more than thrashing around and developing ourselves in fits and starts unless we took the direction and followed the scripts that parents, teachers and other adult authority figures in our life were supposed to give us. We older youth were just “teenagers” after all, a term I still hear many adults use with each other disparagingly (while rolling their eyes). But that did not feel right to me or make enough sense.
They say we need to learn the lessons of history. But as I studied history (among other subjects) in school as an older youth and young adult, the whole developmental narrative of the human race seemed similarly to lack sense and clarity and not feel right. How could it be that in a more enlightened age of science and government for and by the people, the 20th century seemed filled with as much war, hate and genocide as the ancient history of tyrannical empires thousands of years earlier? Was human history doomed to repeat itself and human society still just a metaphorical “teenager” thrashing around and needing external authority from God or whoever to guide its course forward?
But three decades later, with the benefit of wisdom gained from reading Riane Eisler’s alternative reframing of human history in The Chalice and the Blade, I saw the thread of developmental transition from a hierarchy of control toward larger and larger circles of equals. Definitely a three steps forward two steps back progression, but one that gave our history some clarity and gave me the sense of a developmental narrative that I could take some ownership of my small part in.
And a decade later I was introduced to alternative educational thinkers like Grace Llewellyn, John Holt and John Taylor Gatto who called out that young people were much more capable than conventionally believed, if they were not held back by assumptions and institutions based on the need for external control of their development. This was seconded by my own experiences as a youth and later as a parent, as I looked back at those experiences with this new frame. Our human development does not need to proceed in such fits and starts and we don’t need to feel so uncomfortable in our own skins as young people. The trick is to keep ourselves within an enriched environment including a circle of people that actively respect our inherent worth and dignity and expect and allow us to develop our own agency, share our voice, and use that agency to be the directors of our own development. That also means staying away from people and institutions that frame us as dysfunctional unformed beings requiring control and instruction before we are worthy of that respect. Easier said than done for most of us of course, and particularly so before we reach the age of majority.
Looking back with this alternative educational framing, I realized that I mostly was taught about things in school. But it was outside school in my “own life” where I encountered my most profound “curriculum”; it was in having to chart my own course that I really developed as a human being (applying perhaps at least some of the stuff I was taught in school).
Being taught about things was the content of my schooling, but it was the process and governance of school that was the real learning experience. I was learning how to function in a formal bureaucratic environment where I had little or no authority and was expected to do what my identified superiors expected me to do “for my own good”. Teachers I have talked to over the years acknowledge this paradigm when they observe that learning to do homework that seems boring and pointless is good preparation for adult life.
The conventional telling of history as I originally was taught it was that the human story is all about acquisition – of power, knowledge, new frontiers, etc. The conventional framing of education around the institution of schooling as I experienced it was also about acquisition – of knowledge, of grades, and ultimately the institutional blessing of credentials to move on and acquire the best possible place in adult society. But from the reframing of history and comparable reframing of education I have been privy to, I have come to the conclusion that life is all about development instead. Besides our development as evolving consciousnesses, everything else seems to me to be boring and pointless.
You made my day. We all need to remember that failure has happened to most people of great accomplishment. Thanks for reminding me!
James… thanks for your comment! Making your day with my thoughts makes mine as well! *grin*
We view education and human development way too much as something that that should be “programmed for success” by someone else rather than directed by ourselves with all the requisite missteps.
Kids learn from their families, circle of older peers, important events and school.
Since school is such an abnormal learning experience, the flame of learning is usually extinguished by January of second grade.
When students can’t learn how they were wired to learn, and when the rewards of grades don’t motivate, they children learn to play the system.
I have always looked for kids who could not hide the “this is bullshit expression” ..they will survive and go on to be successful and satisfied in their lives.